Call for Joint WASP and DDLS NESTs

View of a Cyborg hand holding a DNA branch 3d rendering


DDLS and WASP announce a joint call for NESTs (Novelty, Excellence, Synergy, and Teams) projects that span across the thematic profiles of DDLS and WASP. A NEST should address a specific strategic high-priority research challenge with international impact and visibility that requires the gathered competence of a multidisciplinary team of investigators in order to be solved. The added value from collaboration between WASP and DDLS, but also within each of the programs, should be clearly emphasized. Scientific novelty, originality and impact, as well as their relevance to Swedish industry and/or society are important.

The SciLifeLab and Wallenberg national program for Data-Driven Life Science (DDLS) Data-driven life science (DDLS) uses data, computational methods and artificial intelligence to study biological systems and processes at all levels, from molecular structures and cellular processes to human health and global ecosystems. The SciLifeLab and Wallenberg National Program for Data-Driven Life Science (DDLS) aims to recruit and train the next generation of data-driven life scientists and to create globally leading computational and data science capabilities in Sweden.

The program is funded with a total of 3.1 billion SEK (about 290 MUSD) over 12 years from the Knut and Alice Wallenberg (KAW) Foundation. The DDLS program will recruit 39 high-profile young group leaders, and launch over 210 postdoctoral positions and establish a research school for 260 PhDs, including industry PhDs and postdocs. The DDLS program has four strategic areas: cell and molecular biology, evolution and biodiversity, precision medicine and diagnostics, epidemiology and biology of infection.

Wallenberg AI, Autonomous Systems and Software Program (WASP) is Sweden’s largest individual research program, and provides a platform for academic research and education, fostering interaction with Sweden’s leading companies. The program addresses research in artificial intelligence, autonomous systems, and software as enabling technologies for the development of systems acting in collaboration with humans, adapting to their environment through sensors, information, and knowledge, and forming intelligent systems of systems.WASP strengthens, expands, and renews the national competence through new strategic recruitments, a challenging research program, a national graduate school, and collaboration with industry. The program is conducted in close cooperation between leading Swedish universities with an aim to promote the competence of Sweden as a nation within the area of AI, autonomous systems, and software.


A NEST should consist of a team of 3-5 principal investigators. The project should be led jointly by one WASP main PI and one DDLS main PI.  Additionally  co-PIs from either program should participate. Given the multidisciplinary nature of a NEST, it can be an advantage to have several departments or partners involved. In this case, a plan for how to bridge the geographical distance should be provided.

An applicant can be involved in a maximum of one proposal as a main PI and maximum of one proposal as co-PI. The WASP PI and co-PI should be employed at one of the WASP partner universities CTH, LiU, LU, KTH, UmU, or be part of Affiliated Groups of Excellence at ÖrU, UU or LTU and have their research focus within AI, Autonomous Systems or Software.


Please note that it is not necessary to be a formal WASP faculty (who has signed a WASP affiliation agreement) in order to apply for this call. Funded project participants from the WASP area should be/become employed at one of the partner universities as described above.

To be considered a DDLS PI, or co-PI in the context of this NEST grant application, the PI (and co-PIs) should work in the field of life science (linked to the four DDLS research areas) with a data or computational angle and be affiliated with a Swedish university or the Swedish Museum of Natural History. The applicants do not need to be previously funded by DDLS or be SciLifeLab group leaders.

Additional collaborators from industry, governmental organizations, health care and other organizations are encouraged to be part of the consortium, through in-kind contribution.


The funding available for this call is 90 MSEK which covers funding for 3 NESTs à 30 MSEK.

For each NEST the following applies:

  • The budget should be divided into two parts where a maximum of 15 MSEK should come from WASP and a maximum of 15 MSEK from DDLS.
  • The maximum funding that can be applied for is 3 MSEK per year for 5 years from WASP and 3 MSEK per year for 5 years from DDLS.
  • The main PIs should be able to devote at least 10% of their time to the NEST. The main PI and most of the co-PIs should spend at least 50 % of their position and working time in Sweden.

The intention is that the NEST funding should be used as flexibly as possible, and the major part of the budget should be allocated to salary costs. If the annual maximum limit is not exceeded the funding can, e.g., be used for:

  • Salary costs for academic personal
    • New PhD students. These students should participate in the respective programs’ graduate school/research school.Existing PhD students currently not funded by WASP or DDLS, PhD students to be funded by WASP are required to be a part of the WASP graduate school (exceptions from this rule can be made on a per case basis). PhD students to be funded by DDLS should be part of the DDLS Research School.
    • Postdocs, if funded by DDLS  should participate in the DDLS research school.
    • Existing faculty, including the PI and co-PIs.
    • Research engineers.
  • Industrial PhD students and postdocs. Same conditions as for counterparts regarding participation in graduate/research school.
  • Equipment necessary to perform the project.
  • Running costs

The WASP and DDLS Programs are funded by KAW and each has distinct KAW donation letters that specify the funding conditions unique to each program. The funding provided does not cover the full cost, and there may be a need for co-funding based on the funding conditions specified for each program as outlined below.

  • DDLS Program (KAW donation letter 2024.0159)
    • A maximum of 52.5% of personnel costs are funded for payroll taxes and social security contributions.
    • A maximum of 20% of the awarded grant can be allocated to indirect costs and premises.
  • The following applies to the WASP funding (KAW donation letter 2022.0009): (updated 240920)
    • Salaries can include a maximum of 52,5% LKP (lönekostnadspåslag/social fees)
    • Overhead costs are covered with a maximum compensation of 25% divided as 20% for indirect costs and 5% for premises costs
    • Standard WASP funding packages for PhD students and postdocs
    • The funding will be received according to the WASP standard process for requisition.


The main evaluation criteria are:

Scientific quality and impact

The scientific and technical merits of the proposed research and its scientific impact. The potential for the research, if successful, to significantly advance fundamental understanding in the topic area. Relevance to the research areas of WASP and DDLS.

Novelty and Originality

To what extent does the proposed project define new, interesting scientific questions? To what extent does the proposed project use new ways and methods to address important scientific questions?

Merits of the investigators

It is the collected merits of the team of investigators that are evaluated, and the academic age of participants is taken into account to enable a fair assessment of academic accomplishments. It is  important that the main PIs both have time and the potential to take on the academic leadership of the project.

Relevance to Swedish society and industry

The short- and/or long-term relevance to Swedish industry and/or society (such as health care, governmental agencies or other organizations) should be explained.

It is an advantage if industry and/or health care is actively involved in the project in-kind.


The project should involve PI and co-PIs with complementary skill sets with a base in the WASP and DDLS domain but with possible extensions into other fields.

In addition, the following criteria are considered as advantages but not requirements:

Alignment and added value to the programs

The application should address and demonstrate the requirement for inter-program collaboration.

Plan for NEST environment(s) and additional resources

One intention behind the NEST concept is to create several strong WASP and DDLS research environments. It is also an advantage if additional resources can be associated with the NEST. This includes both other resources funded by WASP and/or DDLS, e.g., existing PhD students, postdocs, and other recruitments, and resources funded from other sources, e.g., university funding, Swedish Research Council, VINNOVA, Swedish Foundation for Strategic Research, etc.

Age and diversity It is an advantage if the NEST is diversified with respect to age and gender in regard to the applicants as well as other project participants.


The proposal should contain.

1.Popular Science Description (1 page)

2. Scientific Program (6 pages)

The program should contain the following sections:

  • Introduction
  • Research challenge and chosen approach
  • State-of-the-art and international outlook
  • Research program
  • Impact
  • Collaborations with industry and other organizations

References can be added in addition to the stipulated 6 pages.

3. NEST Environment description (2 page)

  • Closely related projects and activities in the environment
  • Forms of collaboration (within and between sites)
  • Interdisciplinary added value
  • Communication outreach and visibility plan
  • Staffing (Directly funded and in-kind)
  • Infrastructure needs

4. Budget motivation and budget according to template (1 page)

  • Suggested funding from WASP and DDLS
  • In-kind university and or industrial funding
  • Synergy with other available funding for the NEST

5. CV for PI and co-PIs

Description of merits

  • Max two pages CV for PI and each of the co-PIs
  • List of 10 most relevant publications + Google Scholar link

The above sections 1-5 should be submitted as a single PDF file.

6. Support letters

  • Hosting universities (according to template)
  • Industrial and other partners
  • Other WASP and DDLS partners

7. Letter of commitment from PI and co-PIs (according to templates)

At least the main PIs should be able to devote at least 10% of her/his time to the NEST.


2024 June                              Call opens

2024 October 30th 15:00    Call closes

2025 February                       Decision communicated

2025-06-01                            Expected project start


Last updated: 2024-10-03

Content Responsible: Johan Inganni(

Request.
Count the lines further on that hold "chloro".

Material.
=====
**Reaction enthalpies from bond strengths, calculated (isolated molecules, 298.15 K, bond dissociation enthalpies in kJ/mol, ±2 kJ/mol)**

COC(=O)CC=CC(=O)CC(F)(F)F + S (hydrogen sulfide) -> COC(=O)CC=CC(=O)CS + FC(F)F (fluoroform)
Broken: C-C in COC(=O)CC=CC(=O)CC(F)(F)F 385.0, S-H in S (hydrogen sulfide) 380.5
Formed: C-S in COC(=O)CC=CC(=O)CS 285.2, C-H in FC(F)F (fluoroform) 446.1
ΔH = 765.5 - 731.3 = 34.2 kJ/mol

COC(=O)CC=CC(=O)CC1CC1 + CCl (chloromethane) -> CC=CC(=O)CC1CC1 + COC(=O)CCl
Broken: C-C in COC(=O)CC=CC(=O)CC1CC1 405.5, C-Cl in CCl (chloromethane) 349.7
Formed: C-C in CC=CC(=O)CC1CC1 426.2, C-Cl in COC(=O)CCl 318.9
ΔH = 755.2 - 745.1 = 10.1 kJ/mol

COC(=O)CC=CC(=O)CCO + S (hydrogen sulfide) -> COC(=O)S + CC=CC(=O)CCO
Broken: C-C in COC(=O)CC=CC(=O)CCO 316.5, S-H in S (hydrogen sulfide) 380.5
Formed: C-S in COC(=O)S 331.8, C-H in CC=CC(=O)CCO 355.3
ΔH = 697.0 - 687.1 = 9.9 kJ/mol

COC(=O)CC=CC(=O)CF + CCl (chloromethane) -> CF (fluoromethane) + COC(=O)CC=CC(=O)CCl
Broken: F-C in COC(=O)CC=CC(=O)CF 433.7, C-Cl in CCl (chloromethane) 349.7
Formed: F-C in CF (fluoromethane) 461.5, C-Cl in COC(=O)CC=CC(=O)CCl 316.8
ΔH = 783.4 - 778.3 = 5.1 kJ/mol

COC(=O)CC=CC(=O)CS + Cl (hydrogen chloride) -> COC(=O)CC=CCl + O=CCS
Broken: C-C in COC(=O)CC=CC(=O)CS 405.0, Cl-H in Cl (hydrogen chloride) 431.1
Formed: C-Cl in COC(=O)CC=CCl 401.6, C-H in O=CCS 375.2
ΔH = 836.1 - 776.8 = 59.3 kJ/mol

* * *

# Effects of one substituent (computed, gas phase, 298.15 K, machine-learned potential, ±2 kJ/mol)

## Bond dissociation enthalpy

substituent	molecule	product	bond dissociation enthalpy (kJ/mol)
vinyl	C=CC(N)C(=O)NCC(C)(C)C	C=C[CH]C(=O)NCC(C)(C)C + [NH2]	295
ethynyl	C#CC(N)C(=O)NCC(C)(C)C	C#C[CH]C(=O)NCC(C)(C)C + [NH2]	297
2-thienyl	CC(C)(C)CNC(=O)C(N)c1cccs1	CC(C)(C)CNC(=O)[CH]c1cccs1 + [NH2]	309
phenyl	CC(C)(C)CNC(=O)C(N)c1ccccc1	CC(C)(C)CNC(=O)[CH]c1ccccc1 + [NH2]	311
mercapto	CC(C)(C)CNC(=O)C(N)S	CC(C)(C)CNC(=O)[CH]S + [NH2]	311
cyano	CC(C)(C)CNC(=O)C(N)C#N	CC(C)(C)CNC(=O)[CH]C#N + [NH2]	315
dimethylamino	CN(C)C(N)C(=O)NCC(C)(C)C	CN(C)[CH]C(=O)NCC(C)(C)C + [NH2]	322
methylthio	CSC(N)C(=O)NCC(C)(C)C	CS[CH]C(=O)NCC(C)(C)C + [NH2]	324
amino	CC(C)(C)CNC(=O)C(N)N	CC(C)(C)CNC(=O)[CH]N + [NH2]	324
acetamido	CC(=O)NC(N)C(=O)NCC(C)(C)C	CC(=O)N[CH]C(=O)NCC(C)(C)C + [NH2]	326
methoxycarbonyl	COC(=O)C(N)C(=O)NCC(C)(C)C	COC(=O)[CH]C(=O)NCC(C)(C)C + [NH2]	330
formyl	CC(C)(C)CNC(=O)C(N)C=O	CC(C)(C)CNC(=O)[CH]C=O + [NH2]	333
acetyl	CC(=O)C(N)C(=O)NCC(C)(C)C	CC(=O)[CH]C(=O)NCC(C)(C)C + [NH2]	335
hydroxy	CC(C)(C)CNC(=O)C(N)O	CC(C)(C)CNC(=O)[CH]O + [NH2]	336
cyclopropyl	CC(C)(C)CNC(=O)C(N)C1CC1	CC(C)(C)CNC(=O)[CH]C1CC1 + [NH2]	337
methoxy	COC(N)C(=O)NCC(C)(C)C	CO[CH]C(=O)NCC(C)(C)C + [NH2]	339
tert-butyl	CC(C)(C)CNC(=O)C(N)C(C)(C)C	CC(C)(C)[CH]C(=O)NCC(C)(C)C + [NH2]	345
methyl	CC(N)C(=O)NCC(C)(C)C	C[CH]C(=O)NCC(C)(C)C + [NH2]	346
ethyl	CCC(N)C(=O)NCC(C)(C)C	CC[CH]C(=O)NCC(C)(C)C + [NH2]	347
isopropyl	CC(C)C(N)C(=O)NCC(C)(C)C	CC(C)[CH]C(=O)NCC(C)(C)C + [NH2]	348
carboxy	CC(C)(C)CNC(=O)C(N)C(=O)O	CC(C)(C)CNC(=O)[CH]C(=O)O + [NH2]	351
chloro	CC(C)(C)CNC(=O)C(N)Cl	CC(C)(C)CNC(=O)[CH]Cl + [NH2]	352
H	CC(C)(C)CNC(=O)CN	[CH2]C(=O)NCC(C)(C)C + [NH2]	353
carbamoyl	CC(C)(C)CNC(=O)C(N)C(N)=O	CC(C)(C)CNC(=O)[CH]C(N)=O + [NH2]	354
benzyl	CC(C)(C)CNC(=O)C(N)Cc1ccccc1	CC(C)(C)CNC(=O)[CH]Cc1ccccc1 + [NH2]	354
bromo	CC(C)(C)CNC(=O)C(N)Br	CC(C)(C)CNC(=O)[CH]Br + [NH2]	356
hydroxymethyl	CC(C)(C)CNC(=O)C(N)CO	CC(C)(C)CNC(=O)[CH]CO + [NH2]	357
=====

Reply.
5